National MS Society grant aims to make astrocytes supportive again
Scientists testing ways to prevent these nervous system cells from turning toxic
(calculated results from elsewhere)
## Crystal structures (calculated, from a machine-learned potential, ±0.7 kcal/mol per atom)

SrCuTeF
Space group P4/nmm (No. 129), 8 atoms in the conventional cell, origin choice 2
Cell: a = 4.210 Å, c = 9.174 Å
Sr ×2 at 0.7500 0.7500 0.8543; neighbours 4 F at 2.49 Å, 4 Te at 3.39 Å, 4 Cu at 3.87 Å
Cu ×2 at 0.2500 0.7500 0.5000; neighbours 4 Te at 2.66 Å, 4 Cu at 2.98 Å, 4 Sr at 3.87 Å
Te ×2 at 0.7500 0.7500 0.3228; neighbours 4 Cu at 2.66 Å, 4 Sr at 3.39 Å
F ×2 at 0.2500 0.7500 0.0000; neighbours 4 Sr at 2.49 Å
Volume 81.3 Å³ per formula unit, formation energy -201 kcal/mol

Tl2CuF4
Space group I4/mmm (No. 139), 14 atoms in the conventional cell
Cell: a = 4.163 Å, c = 13.447 Å
Tl ×4 at 0.5000 0.5000 0.8562; neighbours 9 F at 2.84–2.94 Å
Cu ×2 at 0.5000 0.5000 0.5000; neighbours 6 F at 1.89–2.08 Å
F ×4 at 0.5000 0.5000 0.6403; neighbours 1 Cu at 1.89 Å, 5 Tl at 2.90–2.94 Å
F ×4 at 0.0000 0.5000 0.0000; neighbours 2 Cu at 2.08 Å, 4 Tl at 2.84 Å
Volume 116.5 Å³ per formula unit, formation energy -290 kcal/mol

---

## Crystal structures (±3 kJ/mol per atom)

TlCuF3
Space group P4/mmm (No. 123), 5 atoms in the conventional cell
Cell: a = 3.913 Å, c = 4.497 Å
Tl ×1 at 0.5000 0.5000 0.5000; neighbours 12 F at 2.77–2.98 Å
Cu ×1 at 0.0000 0.0000 0.0000; neighbours 6 F at 1.96–2.25 Å
F ×2 at 0.5000 0.0000 0.0000; neighbours 2 Cu at 1.96 Å, 4 Tl at 2.98 Å
F ×1 at 0.0000 0.0000 0.5000; neighbours 2 Cu at 2.25 Å, 4 Tl at 2.77 Å
Volume 68.8 Å³ per formula unit, formation energy -872 kJ/mol

---

Tl2CuF3
Space group P1 (No. 1), 36 atoms in the conventional cell
Cell: a = 5.945 Å, b = 7.378 Å, c = 17.749 Å, α = 89.26 °, β = 81.32 °, γ = 74.10 °
Tl ×1 at 0.5470 0.6513 0.0299; neighbours 4 F at 2.39–2.83 Å
Tl ×1 at 0.2557 0.0400 0.1704; neighbours 5 F at 2.44–2.96 Å
Tl ×1 at 0.9639 0.5875 0.1550; neighbours 4 F at 2.43–2.73 Å
Tl ×1 at 0.9749 0.3934 0.3565; neighbours 4 F at 2.45–2.74 Å
Tl ×1 at 0.6873 0.9382 0.3209; neighbours 4 F at 2.44–3.00 Å
Tl ×1 at 0.6588 0.7394 0.5152; neighbours 4 F at 2.44–2.90 Å
Tl ×1 at 0.3925 0.2836 0.4848; neighbours 4 F at 2.41–2.82 Å
Tl ×1 at 0.3357 0.1010 0.6832; neighbours 5 F at 2.44–2.89 Å
Tl ×1 at 0.0781 0.6313 0.6615; neighbours 5 F at 2.44–2.96 Å
Tl ×1 at 0.9453 0.4328 0.8486; neighbours 4 F at 2.45–2.83 Å
Tl ×1 at 0.7262 0.9634 0.8166; neighbours 5 F at 2.48–2.87 Å
Tl ×1 at 0.3337 0.2417 0.9774; neighbours 5 F at 2.41–3.00 Å
Cu ×1 at 0.6140 0.3069 0.1982; neighbours 2 F at 1.81–1.83 Å
Cu ×1 at 0.3414 0.6282 0.3154; neighbours 2 F at 1.81 Å
Cu ×1 at 0.9584 0.9742 0.9858; neighbours 2 F at 1.83 Å
Cu ×1 at 0.0266 0.0211 0.5159; neighbours 2 F at 1.81 Å
Cu ×1 at 0.7018 0.3557 0.6602; neighbours 2 F at 1.82 Å
Cu ×1 at 0.3394 0.7048 0.8375; neighbours 2 F at 1.80 Å
F ×1 at 0.8281 0.1808 0.9315; neighbours 1 Cu at 1.84 Å, 3 Tl at 2.54–2.84 Å
F ×1 at 0.4229 0.3744 0.1261; neighbours 1 Cu at 1.81 Å, 4 Tl at 2.73–3.00 Å
F ×1 at 0.6747 0.8907 0.1862; neighbours 3 Tl at 2.43–2.49 Å
F ×1 at 0.1760 0.7456 0.2422; neighbours 1 Cu at 1.81 Å, 3 Tl at 2.61–3.00 Å
F ×1 at 0.8207 0.2205 0.2661; neighbours 1 Cu at 1.83 Å, 3 Tl at 2.49–2.86 Å
F ×1 at 0.3217 0.1569 0.2910; neighbours 3 Tl at 2.44 Å
F ×1 at 0.8839 0.1382 0.4386; neighbours 1 Cu at 1.81 Å, 2 Tl at 2.49–2.82 Å
F ×1 at 0.4924 0.5187 0.3926; neighbours 1 Cu at 1.81 Å, 2 Tl at 2.50–2.74 Å
F ×1 at 0.0528 0.5397 0.5321; neighbours 3 Tl at 2.41–2.46 Å
F ×1 at 0.5582 0.4509 0.5790; neighbours 1 Cu at 1.82 Å, 3 Tl at 2.55–2.96 Å

Backed by a $1 million grant, researchers at Case Western Reserve University in Ohio will explore ways to keep astrocytes in check, protecting the nervous system from damage due to multiple sclerosis (MS). These star-shaped cells of the brain and spinal cord go awry and become toxic in this disease.
The National Multiple Sclerosis Society grant was awarded to a research team co-led by Paul Tesar, PhD, and Ben Clayton, PhD, both with the university’s School of Medicine.
Their project will investigate treatments that may stop toxic astrocytes from forming in lab and animal models of MS, with a goal of stopping and possibly reversing MS disability caused by accumulating damage to the nervous system.
[numbers from a calculation, not part of this page]
<<<
Crystal structures of CuNi3O4 (calculated, machine-learned potential, ±1.2 kcal/mol)

A) Cmmm, 73.1 Å³ per formula unit, energy above the lowest 3.1 kcal/mol; a = 5.806 Å, b = 8.714 Å, c = 2.891 Å
   Cu (0.000, 0.000, 0.500): 6 O at 2.00–2.35 Å
   Ni (0.500, 0.000, 0.500): 6 O at 2.00–2.10 Å
   Ni (0.750, 0.750, 0.000): 6 O at 2.06–2.18 Å
   O (0.000, 0.730, 0.500): 5 Ni at 2.00–2.06 Å, 1 Cu at 2.35 Å
   O (0.763, 0.000, 0.000): 2 Cu at 2.00 Å, 4 Ni at 2.10–2.18 Å

B) C2/m, 73.4 Å³ per formula unit, energy above the lowest 0.0 kcal/mol; a = 5.235 Å, b = 2.879 Å, c = 9.787 Å, β = 95.4 °
   Cu (0.500, 0.500, 0.000): 4 O at 1.98 Å
   Ni (0.707, 0.500, 0.747): 6 O at 2.03–2.12 Å
   Ni (0.500, 0.000, 0.500): 6 O at 2.07–2.11 Å
   O (0.647, 0.500, 0.377): 6 Ni at 2.07–2.12 Å
   O (0.954, 0.500, 0.134): 2 Cu at 1.98 Å, 3 Ni at 2.03–2.08 Å

* * *

Relaxed crystal structures (±0.7 kcal/mol per atom)

Cu2NiMn3O8
Space group R-3m (No. 166), 42 atoms in the conventional cell
Cell: a = 5.782 Å, c = 14.470 Å
Mn ×9; neighbours 6 O at 1.91–1.96 Å
Cu ×6; neighbours 4 O at 1.98 Å
Ni ×3; neighbours 6 O at 2.04 Å
O ×6; neighbours 3 Mn at 1.96 Å, 1 Cu at 1.99 Å
O ×18; neighbours 2 Mn at 1.91 Å, 1 Cu at 1.98 Å, 1 Ni at 2.04 Å
Volume 139.7 Å³ per formula unit, formation energy -499 kcal/mol

Li10ZnP4S16
Space group P1 (No. 1), 62 atoms in the conventional cell
Cell: a = 7.752 Å, b = 12.175 Å, c = 12.830 Å, α = 90.11 °, β = 90.03 °, γ = 90.16 °
Li: neighbours 4 S at 2.33–2.61 Å
Zn: neighbours 4 S at 2.31–2.40 Å
P: neighbours 4 S at 1.99–2.10 Å
S: neighbours 1 P at 1.99–2.10 Å, 1 to 3 Li at 2.33–2.61 Å, 0 to 1 Zn at 2.31–2.40 Å
Volume 605.5 Å³ per formula unit, formation energy -737 kcal/mol

NiNb3S6
Space group P6_322 (No. 182), 20 atoms in the conventional cell
Cell: a = 5.743 Å, c = 11.856 Å
Nb ×2; neighbours 6 S at 2.47 Å
Nb ×4; neighbours 6 S at 2.45–2.50 Å
Ni ×2; neighbours 6 S at 2.38 Å
S ×12; neighbours 1 Ni at 2.38 Å, 3 Nb at 2.45–2.50 Å
Volume 169.3 Å³ per formula unit, formation energy -270 kcal/mol
>>>
The page goes on here.
“Our project’s hypothesis is that, by targeting and inhibiting the formation of these toxic astrocytes, we can effectively protect nerve cells, halting or even reversing disability in MS,” Clayton, a founding member of the Institute for Glial Sciences at Case Western Reserve, said in a university news story.
Urgent need for treatments that can protect, potentially regenerate, nerve cells
In MS, an overactive immune system mistakenly attacks the myelin sheath, a fatty covering that insulates nerve cells and allows them to transmit electrical impulses much more efficiently. Loss of myelin, along with ongoing inflammation, damages nerve cells, causing disease symptoms like fatigue, difficulty walking, and vision loss.
Current treatment options for MS focus on reducing inflammation to slow the damage caused by repeated immune system attacks against the myelin sheath, but no therapy can completely halt or reverse existing damage.
“There is an urgent need for transformative therapies that not only slow damage, but also protect and potentially regenerate nerve cells,” said Tesar, who directs the glial sciences institute.
Growing evidence suggests that astrocytes become reactive in response to inflammation in the central nervous system (brain and spinal cord), further contributing to the neurodegeneration that characterizes MS. Normally, astrocytes provide support to nerve cells and are an energy reserve for their function and survival.
Using a lab model that mimics how astrocytes form, Tesar and Clayton’s team screened thousands of chemicals and identified a class, called HDAC3 inhibitors, that can stop astrocytes from acquiring their disease-causing toxic traits.
Compounds targeting astrocytes to be tested in animal, human MS models
The scientists believe that targeting toxic astrocytes in a way that returns them to being supportive cells represents a shift in research toward treatments that may halt — and possibly reverse — disability.
“Our aim is to pioneer the discovery and development of new medicines that specifically prevent the formation of toxic astrocytes, offering a groundbreaking direction in MS therapy,” Clayton said.
With the society’s support, they now will test the inhibitors in a mouse model of MS, assessing whether the chemicals can protect nerve cells and promote repair, easing disease severity.
In a later project stage, the scientists plan to use brain organoids, lab-grown models derived from tissue donated by people with MS that resemble simplified versions of the brain, to test whether selected compounds show benefits in human models.
They note that it could take years before identified compounds might enter clinical studies.
“Realistically, it could be a decade or more before treatments based on this research are available to patients,” Tesar said.“However, each step brings us closer to potentially life-changing therapies for those affected by MS.”
With their grant, which comes as part of a $4.6 million National MS Society initiative to accelerate research into nervous system repair in multiple sclerosis, Tesar and Clayton also will look into genes involved in the formation of toxic astrocytes. This may help to identify potential targets for future treatments.